Exercise.
Copy the lines further on exactly.

Given.
## Crystal structure (computed, from a machine-learned potential, ±3 kJ/mol per atom)

Na2Ni3O7
Space group P1 (No. 1), 24 atoms in the conventional cell
Cell: a = 6.465 Å, b = 7.102 Å, c = 7.464 Å, α = 103.06 °, β = 109.28 °, γ = 113.34 °
Na ×1 at 0.2894 0.2869 0.4338
Na ×1 at 0.4360 0.9446 0.5703
Na ×1 at 0.0779 0.5854 0.0440
Na ×1 at 0.7510 0.2357 0.2162
Ni ×1 at 0.5710 0.5759 0.8635
Ni ×1 at 0.1428 0.1450 0.7214
Ni ×1 at 0.0002 0.9988 0.0036
Ni ×1 at 0.7227 0.7148 0.5771
Ni ×1 at 0.8565 0.8542 0.2911
Ni ×1 at 0.4288 0.4296 0.1462
O ×1 at 0.4563 0.2756 0.7258
O ×1 at 0.7078 0.8807 0.0419
O ×1 at 0.2733 0.4482 0.8895
O ×1 at 0.8472 0.0145 0.7506
O ×1 at 0.4472 0.6300 0.6298
O ×1 at 0.8660 0.6952 0.8289
O ×1 at 0.9521 0.1350 0.4686
O ×1 at 0.0247 0.8487 0.5473
O ×1 at 0.6193 0.4325 0.3942
O ×1 at 0.1314 0.9406 0.2364
O ×1 at 0.7252 0.5528 0.1156
O ×1 at 0.5549 0.7273 0.3229
O ×1 at 0.3005 0.1280 0.9791
O ×1 at 0.1131 0.3006 0.1432
Volume 135.3 Å³ per formula unit, formation energy -1305 kJ/mol

Solution.
## Crystal structure (computed, from a machine-learned potential, ±3 kJ/mol per atom)

Na2Ni3O7
Space group P1 (No. 1), 24 atoms in the conventional cell
Cell: a = 6.465 Å, b = 7.102 Å, c = 7.464 Å, α = 103.06 °, β = 109.28 °, γ = 113.34 °
Na ×1 at 0.2894 0.2869 0.4338
Na ×1 at 0.4360 0.9446 0.5703
Na ×1 at 0.0779 0.5854 0.0440
Na ×1 at 0.7510 0.2357 0.2162
Ni ×1 at 0.5710 0.5759 0.8635
Ni ×1 at 0.1428 0.1450 0.7214
Ni ×1 at 0.0002 0.9988 0.0036
Ni ×1 at 0.7227 0.7148 0.5771
Ni ×1 at 0.8565 0.8542 0.2911
Ni ×1 at 0.4288 0.4296 0.1462
O ×1 at 0.4563 0.2756 0.7258
O ×1 at 0.7078 0.8807 0.0419
O ×1 at 0.2733 0.4482 0.8895
O ×1 at 0.8472 0.0145 0.7506
O ×1 at 0.4472 0.6300 0.6298
O ×1 at 0.8660 0.6952 0.8289
O ×1 at 0.9521 0.1350 0.4686
O ×1 at 0.0247 0.8487 0.5473
O ×1 at 0.6193 0.4325 0.3942
O ×1 at 0.1314 0.9406 0.2364
O ×1 at 0.7252 0.5528 0.1156
O ×1 at 0.5549 0.7273 0.3229
O ×1 at 0.3005 0.1280 0.9791
O ×1 at 0.1131 0.3006 0.1432
Volume 135.3 Å³ per formula unit, formation energy -1305 kJ/mol